**Given**
<<<
Tautomers (computed, isolated molecules, 298.15 K, machine-learned potential, ±3 kJ/mol)

tautomer A	tautomer B	ΔH (A to B) (kJ/mol)	ΔG (A to B) (kJ/mol)	B at equilibrium (%)
C=C(O)C[Si](C)(C)C1(C)CCCCS1	CC(=O)C[Si](C)(C)C1(C)CCCCS1	-56	-58	>99
CC(O)=C[Si](C)(C)C1(C)CCCCS1	CC(=O)C[Si](C)(C)C1(C)CCCCS1	-52	-51	>99


Calculated electron affinities of radicals (gas phase, 298.15 K, ±0.5 kcal/mol):

radical: anion | electron affinity (kcal/mol)
- [CH2]S(=O)(=O)CSSCC(C)=O: [CH2-]S(=O)(=O)CSSCC(C)=O | 63.4
- [CH2]C(=O)CSSCS(C)(=O)=O: [CH2-]C(=O)CSSCS(C)(=O)=O | 65.3
- CC(=O)[CH]SSCS(C)(=O)=O: CC(=O)[CH-]SSCS(C)(=O)=O | 69.1
- CC(=O)CSS[CH]S(C)(=O)=O: CC(=O)CSS[CH-]S(C)(=O)=O | 70.8


Calculated bonds broken and formed (gas phase, 298.15 K, bond dissociation enthalpies in kJ/mol, from a machine-learned potential, ±2 kJ/mol)

CSCC(=O)Cc1ccccc1 + hydrogen chloride, Cl → CSCC(=O)C(Cl)c1ccccc1 + hydrogen, [H][H]; broken C-H in CSCC(=O)Cc1ccccc1 350.1, Cl-H in hydrogen chloride, Cl 431.1; formed C-Cl in CSCC(=O)C(Cl)c1ccccc1 271.4, H-H in hydrogen, [H][H] 435.4; ΔH 781.2 - 706.8 = 74.4 kJ/mol
>>>

**Exercise**
How many lines above contain "affinities"?

**Solution**
1

Greed (One Thing Counts)
The above title comes from the libretto of the stage show “Oliver”, based on the Dickens novel “Oliver Twist”. The full line being, ‘In this life, one thing counts, in the bank large amounts.’
In 1 Timothy, Chapter 6, verse 10, it states that ‘The love of money is the root of all evil.’ It is of course a very well-known saying, and we all accept its veracity, do we not? But if we take a moment to think, surely, we will reason that other things should claim this pinnacle of attention. What about hatred (leading to violence and murder, even genocide); or lust (leading to adultery and family breakdown); or pride (leading to blindness, foolishness, and utter humiliation.) Surely these are greater sins than loving money, something we all need in some measure to survive. However, if we consult Strong’s Concordance, we find that there are no such individual words recorded as simply “love” or “money”. The phrase that is translated is the composite “love of money”, or as Tyndale’s New Testament states “covetousness”. Now this refers not so much as to the love of money, per se, but to things that money can buy, a slight but significant emphasis. And the things that money can buy go far beyond material possessions, and include power, influence, eminence, control, fame, adulation, and respect. It is power that is coveted rather than just mere money.
I have in a previous article suggested that technology which had considerably eased the physical burdens of life, up to the time of Concorde, had since its demise, become increasingly the bane of all truly rational and intelligent life, with its totally unnecessary complications and edicts. This occurred almost at the same time as the so-called Twin Towers terrorist attack and the ensuing so-called War on Terror, which included an illegal and criminal invasion and destruction of a sovereign nation. In much the same way the final phase of the rot and corruption of our financial systems set in, in the year 2000 AD. At this time the President of the USA and leader of the Federal Reserve conspired in the name of equality, inclusivity and diversity to allow poor white, black and Hispanic people to apply for house loans which they could not possibly repay if interest rates rose. This was the time of the sub-prime mortgage scandal, and when these loans started to default, the criminal American banks parcelled up these bad debts with a modicum of safe exposures and slyly sold them on to European and World banks as safe investments. With the help of rating agencies such as Standard & Poor which falsely gave them triple AAA ratings.
This venal and duplicitous action was to lead directly to the Credit Crunch of 2007AD which decimated the world economy and destroyed thousands of businesses. Stock Markets were always run by people who were professional gamblers, but now the whole sector was in free-fall. This was a spectacular outcome of the Lord’s warning that you cannot worship both Almighty God and Mammon. The world has still not recovered from this cataclysmic event and part 2 cannot be far away. For be in no doubt, the so-called financial institutions are front and centre of the efforts to defraud ordinary people and railroad them into a wicked evil society where all of Almighty God’s most sacred laws are violated and mocked. Are these evil cabals going to suffer the most heinous destructions – yes, you can bank on it!
Even in the time of the Lord Jesus, the fraudsters and thieves were busy cheating people, even within the confines of the Temple itself. Jesus threw them out in one of his very few violent outbursts against such iniquity.
Now Almighty God had promised the Israel nations great prosperity, power and influence if only they would obey His Commandments and not follow the diktats of the world. And so it came to pass that in the year 1558 AD, the great Queen Elizabeth 1st began her reign, after the unlamented death of “bloody” Queen Mary, who in just 5 years had had over 300 Protestants burnt at the stake. Queen Elizabeth’s speech at Tilbury is one of the most famous in history and her refusal to bow down before the Spanish Warlord Philip 2nd is an exceptional example of true faith.
Sadly, since then, amongst other things, the Bank of England was created (in 1694) and like the US Federal Reserve (created in 1913 in shady deals on Hoboken Island, New York) it is a private company. Yet we have sold our souls to such institutions, which were partly created to finance future wars. War and High finance are common bedfellows. No wonder that Donald Trump was so hated for NOT starting new and unnecessary conflicts. In addition, it has recently been revealed that Coutts Bank in London has cancelled the account of Nigel Farage, progenitor of Brexit, because it deplored his political views. This is nothing short of outrageous and similar to a communist controlled country. It has also emerged that all our banks have signed up to Corporate, Social, Governance, where they are being led by such globalist institutions as Blackrock, under the leadership of hidden secretive personalities.
We have effectively been told that we have no real freedom, or so they think.
Today, our people are mesmerised by the apostles of greed and their virulent offspring, Fraud, Gambling and Hoarding. The Bible warns against storing treasures up on Earth, where moth and rust doth corrupt. Largely because it indicates a lack of faith in the provision of the Lord. Many people, not necessarily poor, indulge in gambling in national lotteries, most of which give a goodly amount to what they call ‘good causes.’ Yet examination of some of these often reveals that they are NOT good at all but subversive organisations which would never dare ask for money direct. As for fraud, it is endemic, and no vaccinations have been offered against it!! But that does not detract from the fact that Universal Fraud (which is what we have now) is a deadly disease.
Let us close with the encouraging words to be found in the final verses of Psalm 37 :-
“I have seen the wicked in great power, and spreading himself like a green bay tree
Yet he passed away and was not, Yea I sought him, but he could not be found.
Mark the perfect man and behold the upright, for the end of that man is peace.
But the transgressors shall be destroyed together, the end of the wicked shall be cut off.
But the salvation of the righteous is of the Lord, He is their strength in the time of trouble.
He shall deliver them from the wicked and save them,